+++
Computed geometry (gas phase, Å, at the energy minimum)

27
C10H14O3
H 0.417 1.258 0.911
C 0.500 -0.800 0.607
H -1.022 3.511 -4.640
H 1.289 -3.763 3.966
C -0.209 2.259 -3.113
H -1.359 -2.160 3.869
C 0.252 -1.101 2.040
O 0.924 -0.267 -2.042
C 0.772 0.877 -1.232
H 1.042 -2.000 4.417
H 1.681 1.490 -1.276
O 0.042 -0.223 2.860
H 1.140 0.066 -2.919
O 0.723 1.902 -3.806
C 0.265 -2.532 2.430
H -1.164 -3.925 3.406
H -1.242 4.124 -2.982
H 0.486 -3.246 1.652
H 0.639 -1.617 -0.087
C -0.718 -2.948 3.506
C -0.397 1.735 -1.707
H -1.316 1.143 -1.683
C -1.238 3.235 -3.613
C 0.726 -2.852 3.835
C 0.554 0.464 0.184
H -0.555 2.583 -1.036
H -2.231 2.790 -3.546
SMILES: CC(=O)C[C@H](O)/C=C/C(=O)C1CC1

27
C10H14O3
C -1.536 2.674 0.050
C -1.355 -0.926 1.159
C 0.467 -1.961 -0.190
H -1.889 4.119 -1.601
H -0.163 -2.815 -0.455
H 1.850 -3.233 -2.199
H -0.455 3.000 -1.843
O 2.538 -2.607 0.808
H 0.734 -0.605 1.437
O 0.222 1.116 -0.177
O 0.102 -2.443 2.160
H 1.024 -2.724 2.190
C -1.798 0.260 0.718
H -2.854 0.484 0.797
H -2.070 -1.629 1.571
H 0.329 -1.197 -0.954
C -0.932 1.324 0.168
C 1.905 -2.425 -0.214
H -2.544 2.793 0.417
H 3.479 -3.138 -1.470
C -1.129 3.494 -1.160
H 0.432 3.598 0.384
C -0.596 3.854 0.178
H -0.984 4.730 0.672
H 2.650 -1.677 -2.054
C 0.056 -1.422 1.177
C 2.517 -2.645 -1.569
SMILES: CC(=O)C[C@H](O)/C=C\C(=O)C1CC1

23
C8H13NO
C -2.422 0.974 -0.990
C 2.269 -0.692 -0.633
H -2.302 1.844 -0.362
N 4.381 0.493 -0.668
H 4.680 -0.244 -1.290
H 5.056 0.577 0.078
C 3.073 0.273 -0.174
H 0.929 -0.041 1.562
C -3.326 -0.115 -0.480
H -1.448 -0.979 -1.239
C -1.051 -0.308 0.777
H -2.609 -0.741 2.134
H -3.818 0.056 0.466
H 2.611 -1.417 -1.360
H -0.934 -0.484 2.872
H -3.908 -0.670 -1.199
O 0.959 -0.898 -0.318
C 0.401 0.021 0.606
C -1.561 -0.522 1.991
H -2.388 1.161 -2.052
H 2.740 1.000 0.551
H 0.513 1.037 0.208
C -1.844 -0.323 -0.477
SMILES: C=C(CO/C=C/N)C1CC1

19
C6H9FO2S
H -0.340 2.630 2.293
H -0.050 -2.777 -0.582
H -1.151 0.246 1.752
H 1.971 0.471 -1.562
H -2.076 2.342 2.583
H -2.109 0.933 0.463
S 2.038 -1.577 -0.383
H 1.188 -0.830 -2.524
O 0.960 1.754 0.284
F -1.610 3.412 0.952
C -1.293 2.385 1.829
O -1.065 -0.563 -1.256
C -1.213 1.092 1.060
C 1.306 -0.387 -1.539
H 1.149 -3.327 -1.777
C 1.001 -3.002 -0.750
H 1.313 -3.794 -0.073
C -0.021 -0.033 -0.943
C 0.002 1.025 0.173
SMILES: CSCC(=O)C(=O)CCF

24
C9H12N2O
C 0.081 -0.938 -2.253
C -2.053 1.167 -0.439
C 0.186 1.182 1.726
H -0.221 2.119 3.585
H 0.761 -2.998 -2.094
H -0.604 0.380 3.576
H 1.694 0.370 -0.174
H -0.344 2.102 -1.148
N -2.929 1.113 0.313
C 1.221 -1.759 -0.337
C 1.083 -1.987 -1.850
H 2.032 -1.820 -2.365
H -0.408 -0.921 -3.218
H -1.345 1.327 -2.390
H 2.210 -1.988 0.053
C -0.616 1.300 2.994
C 0.828 -0.293 -0.120
H 0.498 -2.391 0.184
C -0.075 -0.013 -1.305
H -0.390 -0.764 1.545
O 0.738 2.136 1.201
N 0.236 -0.067 1.181
H -1.647 1.526 2.722
C -0.934 1.216 -1.387
SMILES: CC(=O)N[C@H]1CCC=C1CC#N

46
C12H25N3O3S3
H -1.225 1.850 2.959
H -5.576 1.322 0.194
H -4.457 2.388 -0.669
C 1.334 0.780 2.732
S 0.081 0.640 -2.575
H 4.471 -1.432 -1.190
C -4.752 2.018 0.315
H -0.446 -0.312 1.212
H -1.725 0.518 -0.585
H 2.300 1.241 2.931
O -1.269 0.537 -3.027
C -0.543 0.774 1.195
C 1.610 -3.306 -0.577
H 0.688 0.943 3.601
N 0.063 1.403 -1.154
C 3.836 -2.068 -0.579
H -0.327 -4.248 -0.809
C 0.313 -3.543 -1.337
C -2.612 2.137 1.313
H -2.363 2.874 -0.754
H -5.081 2.864 0.927
O 1.098 1.245 -3.367
H 0.520 -3.959 -2.325
S -0.699 -2.050 -1.552
H 2.153 -4.253 -0.507
H 1.567 -0.637 -0.492
H -2.227 0.451 2.592
H 0.719 2.323 1.576
+++

Keep only the lines before this with "C8H13NO".

C8H13NO

Source: Apple
A great many articles have been written about 5G. Few of those articles are technical enough to help you understand the arguments over 5G safety. In addition, few of those articles are technical enough to help you understand which 5G cell phone is right for you, and which 5G cellular provider (such as Verizon or T-Mobile) is right for you. So, at the risk of boring you, let’s get just a little technical.
First of all, the notion that 5G causes Covid-19, or that 5G involves some kind of new hazard that warrants banning it, is silly in the extreme.
Remember when microwave ovens came on the market? Many people were afraid of them. Now just about everybody has one, and nobody worries about them. Those who tried to promote fear of microwave ovens back then used the same scare word that 5G paranoiacs use now. That word is radiation. If you come across an article about 5G that uses the word radiation, then that article is probably propaganda.
Radiation is all around us. Our bodies themselves at this very moment are producing radiation, mostly in the form of heat. Without the radiation from the sun, there could be no life. We have been immersed in radio waves for more than 100 years. Yes: Life depends on some forms of radiation, and other forms of radiation are dangerous. The difference is in the frequency of the radiation and its intensity.
As far as I can tell, 5G is said to be dangerous because 5G uses frequencies higher than 4G (4G is also called LTE). It is true that 5G uses somewhat higher frequencies. But those frequencies are still (obviously) in the radio spectrum. The properties of different frequencies in the electromagnetic spectrum (of which the radio spectrum is a small part) have been understood for a long time. There is new technology and somewhat higher radio frequencies in 5G, but there is no new science.
Some easy physics
Only one point of physics needs to be understood. That is that electromagnetic emissions of higher frequencies contain more energy than emissions of lower frequencies. A reasonable analogy, I believe, would be a comparison with a spinning flywheel. A wheel spinning fast contains more energy (in the form of angular momentum) than a wheel spinning slowly. Electromagnetic emissions become dangerous to the human body when they contain enough energy to cause either chemical or molecular changes in body tissues. Here we must consider the concept of ionizing versus non-ionizing radiation. The entire radio spectrum including 5G is non-ionizing radiation. When the body is exposed to energy in the radio spectrum, heat is produced. It is not dangerous unless it’s intense enough to cause burns. We’re talking here about an ordinary burn of the same type you’d get if you spilled hot coffee.
Ionizing radiation is much more powerful. Intense radiation at ionizing frequencies will knock electrons out of an atom’s shell. (An atom with the wrong number of electrons is called an ion.) When electromagnetic energy is energetic enough to start altering atoms and chemical molecules, then our cells and our DNA are in danger. If you look at the chart below of the electromagnetic spectrum, you’ll see that the entire radio spectrum (which of course includes 5G) is in a frequency band lower than your microwave oven. And your microwave oven, in spite of its higher frequencies, still produces only heat, because its emissions are not energetic enough to cause ionization.
Life on earth has always been exposed to ionizing radiation in the form of ultraviolet light from the sun and gamma rays from outer space. At low levels, the body can repair molecular damage faster than the damage is done. The problem is when ionizing radiation causes cellular damage faster than the body can repair it. The three factors that determine the degree of danger are, how intense was the source of ionizing radiation, how close were you to it, and how long were you exposed. Tanning beds are far more dangerous than microwave ovens. And medical X-rays are deemed safe as long as the exposure is low and the body’s cells have time to do repairs between exposures.
But that’s enough about ionizing radiation, because 5G emissions — in fact, no radio emissions — are energetic enough to cause any reaction in the body other than hot-coffee heat.
How is 5G different from 4G?
The difference between 5G and 4G that concerns us here is how 5G uses the radio spectrum. Now we need to talk about bands of radio spectrum.
Like 4G, 5G uses multiple ranges of radio frequencies. In fact they use the same frequencies except that 5G uses some higher frequencies, up to 39Ghz. Frequencies that high have advantages as well as disadvantages. The advantage is that there is a hugh amount of bandwidth at those frequencies, so 5G speeds can be faster than 4G. The disadvantage is that frequencies as high as 39Ghz don’t propagate well. Their range is limited, and they don’t penetrate walls as well as lower frequencies. Thus 5G cellular towers that use those higher frequencies must be much closer together.
But 5G works just as well at lower frequencies. The lowest frequencies used by 5G are in the range of 650Mhz to 850Mhz. That’s much, much lower. I call it “low band.” Radio waves at those lower frequencies propagate much better over longer distances, as well as around and through obstacles. Those are the frequencies that were used by broadcast television, until the FCC reallocated frequencies to move broadcast television off those frequencies and reassign the frequencies for cellular communication.
Now you can see why 5G benefits both city people and rural people, and why where you live should factor into your choice of which 5G service provider you want to use.
Verizon vs. T-Mobile
Verizon and T-Mobile took different strategies with 5G. At FCC auctions for 5G spectrum, Verizon’s strategy was to buy licensing for the higher frequencies. T-Mobile, on the other hand, bought as much of the old broadcast television spectrum as it could get its hands on. T-Mobile bought Sprint mainly to acquire Sprint’s spectrum. Keeping in mind that all 5G providers have a range of spectrum, Verizon’s spectrum is on the whole more beneficial to those who live in cities. T-Mobile’s spectrum is on the whole more beneficial to those who live in rural areas. That’s why Verizon’s CEO joined Tim Cook at Apple’s iPhone 12 rollout and boasted that Verizon will have the bandwidth to feed a stadium full of cell phone users. T-Mobile’s advantage for rural users is not yet widely understood, partly because T-Mobile is still in the process of upgrading its rural towers to support low band 5G.
I should mention here that no individual or corporation owns radio spectrum, though we speak of it that way sometimes. In all countries, radio spectrum is seen as a publicly owned natural resource to be managed for the public good. So corporations don’t buy spectrum, they buy a license to use that spectrum. And all licenses have a start date and a termination date and thus must be relinquished or renewed.
You’ll often hear the word latency in discussions of 5G. Latency refers to the time it takes — the delay — in getting data from one place to another. The latency is lower for 5G. Most people won’t notice any difference. Gamers will. And low latency is a requirement for any device that is being controlled from a distance or that needs to exchange data very fast — self-driving cars, for instance.
Phased arrays
The concept of phased arrays is very exciting for nerds like me, but it’s not something that needs to be understood to make decisions about 5G phones or 5G service providers. So this section is for extra credit.
Cell phones are just radios. All radios require antennas for receiving and transmitting. The size (or really, the length) of an antenna is directly proportional to the frequency that you want to use it on. The lower the frequency, the longer the antenna. A shortwave radio antenna may need to be a hundred feet long or longer. An antenna for 39Ghz would be less than a third of an inch long, or about 7mm. A half wavelength antenna would be only 3.5mm long. With antennas that small, it’s possible to design some very good antennas that will fit inside of cell phones.
Some antennas emit their signals equally in all directions. They’re omnidirectional antennas. Some antennas — directional antennas — can concentrate their signals into a beam. The television antennas that used to be seen on everyone’s chimneys (some people still have them!) are directional antennas. Technically, they’re Yagi antennas. They manipulate the phase of a radio signal inside an antenna so that the antenna focuses its sensitivity in a particular direction. That’s why those chimney antennas often had rotors. Let’s not get too deep into what the phase is. It has to do with the sine wave pattern of alternating current. All radio waves are sine waves.
It’s also possible to make directional antennas that have no moving parts. The antenna’s beam is directed not by rotating a single antenna but by having multiple antennas (four, typically) arranged in a square and using an electronic circuit to alter the phase of the signal to or from each antenna. The antenna can then be steered by turning a dial, or a computer can steer the antenna.
Some newer cell phones will indeed use tiny phased array antennas inside the cell phone. It’s easy to see how cellular communication can be improved if the cellular tower can steer a signal toward wherever the phone is, and if the phone can steer its signal toward wherever the tower is. This is practical, though, only at the highest frequencies used by 5G, where the antennas are small enough to fit inside a cell phone.
Understanding your phone’s (and carrier’s) specs
As you can see, to make a good choice in buying a phone or in choosing a cellular carrier involves understanding enough about 5G to know which phone, or which carrier, is best for you. In general, Verizon is a better choice if you will use your phone mostly in the city, and T-Mobile is a better choice if you will use your phone mostly in a rural area. I’m familiar only with U.S. carriers, so those who live outside the U.S. will have some research to do.
If you dig a bit, you’ll be able to find a phone’s specifications. Here, for example, are Apple’s frequency band specifications for my iPhone 12 Pro Max. (See here for other countries.)

Note that the iPhone 12 supports 5G frequencies all the way from the lowest (600Mhz, band n71) to the highest (39Ghz, n260). So an iPhone 12 should work well for you on 5G no matter where you live or who your cell service provider is.
Some information is hard to get, though
Though your phone’s capabilities can easily be determined, and though we know in general what 5G strategy the different cell service providers are pursuing, what we don’t know is what kind of 5G equipment is installed and operating at particular locations or on particular towers. Also, cell service providers are rapidly installing new 5G equipment, so the situation is changing. The only way to really figure out what’s best for you is to take a particular phone to a particular place and see what kind of service you get. If you want to be a nerd about it, you can get your phone to tell you what band it’s on. I won’t go into that here because it’s too complicated, but I’ll describe my own case.
Two months ago, I switched from Verizon to T-Mobile, because it was easy to see that T-Mobile is better for me because I live in the sticks. The nearest cellular tower is over two miles away. With Verizon, I could get only slow data. The 4G signal was so weak that an iPhone 11 would often fall back to 3G — pathetically slow, though Verizon 4G was almost as slow. It’s 12 miles from me to the nearest tower with 5G. I can’t receive a 5G signal here yet. But switching to T-Mobile was a major improvement for me because the nearest T-Mobile towers use band 71 (600Mhz) for 4G LTE. With an iPhone 12 on T-Mobile, I can now hold a 4G signal and get data speeds that would seem slow to city people but that are a godsend to country folk — around 8Mbps down. In short, I switched to T-Mobile to get a frequency band that Verizon does not have here — band 71 in the old broadcast television spectrum. My hope is that T-Mobile will soon light up 5G on the 600Mhz band, which should give me some — though probably not dramatic — improvement. Those super-high 5G data speeds are possible only at the higher frequencies.
Caveat emptor
As you can see, making choices in 5G phones and 5G carriers can be complicated. It’s a given that people who work in cell phone stores will give inaccurate and misleading information, not least because they don’t understand what they’re selling. For some people (for example, if you live in New York City), decisions may be easy. But for those of us who live in the sticks, there is no choice but to get some understanding of 5G, to know where your towers are, and to drive around from tower to tower testing phones. I have an extra class amateur radio license, and I’ve been playing with radios and antennas for years. The applicable theories — not to mention the safety rules when you’re around radio-frequency currents — are familiar to me. For those without that kind of experience, the best strategy probably is to read, to always be skeptical of what you’re told (especially from people who work in cell phone stores), and to compare notes with your neighbors who may be using different kinds of phones on different carriers.

Source: Wikipedia